# Given
=====
Relaxed crystal structures (calculated, machine-learned potential, ±0.03 eV/atom)

### LiV9O22
Space group P2_1/m (No. 11), 64 atoms in the conventional cell
Cell: a = 10.045 Å, b = 3.598 Å, c = 21.169 Å, β = 101.73 °
Li ×2 at 0.5487 0.7500 0.1616; neighbours 5 O at 1.94–2.42 Å
V ×2 at 0.6211 0.2500 0.0281; neighbours 6 O at 1.60–2.52 Å
V ×2 at 0.2271 0.7500 0.0924; neighbours 6 O at 1.64–2.26 Å
V ×2 at 0.9726 0.2500 0.0637; neighbours 6 O at 1.57–2.41 Å
V ×2 at 0.1913 0.7500 0.2582; neighbours 6 O at 1.59–2.33 Å
V ×2 at 0.4482 0.2500 0.2823; neighbours 6 O at 1.62–2.31 Å
V ×2 at 0.0369 0.7500 0.3694; neighbours 6 O at 1.57–2.61 Å
V ×2 at 0.8012 0.2500 0.3127; neighbours 6 O at 1.58–2.61 Å
V ×2 at 0.3936 0.7500 0.4053; neighbours 6 O at 1.64–2.30 Å
V ×2 at 0.6509 0.2500 0.4274; neighbours 6 O at 1.58–2.31 Å
O ×2 at 0.5796 0.7500 0.0066; neighbours 3 V at 1.88–2.00 Å
O ×2 at 0.1718 0.2500 0.0762; neighbours 3 V at 1.89–1.96 Å
O ×2 at 0.7909 0.2500 0.0156; neighbours 3 V at 1.78–2.26 Å
O ×2 at 0.3903 0.7500 0.0921; neighbours 2 V at 1.64–2.52 Å, 1 Li at 1.94 Å
O ×2 at 0.0041 0.7500 0.0474; neighbours 4 V at 1.87–2.41 Å
O ×2 at 0.6351 0.2500 0.1047; neighbours 1 V at 1.60 Å, 2 Li at 2.42 Å
O ×2 at 0.2209 0.7500 0.1707; neighbours 2 V at 1.67–1.93 Å
O ×2 at 0.0302 0.7500 0.2457; neighbours 2 V at 1.59–2.61 Å
O ×2 at 0.9465 0.2500 0.1344; neighbours 1 V at 1.57 Å
O ×2 at 0.4881 0.2500 0.2118; neighbours 1 V at 1.62 Å, 2 Li at 2.24 Å
O ×2 at 0.2466 0.2500 0.2627; neighbours 3 V at 1.88–1.98 Å
O ×2 at 0.7676 0.2500 0.2365; neighbours 1 V at 1.58 Å
O ×2 at 0.4248 0.7500 0.3004; neighbours 4 V at 1.86–2.33 Å
O ×2 at 0.2088 0.7500 0.3541; neighbours 3 V at 1.82–2.00 Å
O ×2 at 0.6326 0.2500 0.3327; neighbours 3 V at 1.83–1.98 Å
O ×2 at 0.0584 0.7500 0.4448; neighbours 1 V at 1.57 Å
O ×2 at 0.4185 0.2500 0.3878; neighbours 4 V at 1.86–2.31 Å
O ×2 at 0.8376 0.7500 0.3356; neighbours 3 V at 1.88–1.98 Å
O ×2 at 0.9985 0.2500 0.3449; neighbours 3 V at 1.89–1.96 Å
O ×2 at 0.5954 0.7500 0.4257; neighbours 3 V at 1.88–1.98 Å
O ×2 at 0.3630 0.7500 0.4783; neighbours 2 V at 1.64–2.03 Å
O ×2 at 0.8114 0.2500 0.4371; neighbours 2 V at 1.58–2.61 Å
Volume 374.5 Å³ per formula unit, formation energy -2.377 eV/atom

### Li8V11O22
Space group P-1 (No. 2), 41 atoms in the conventional cell
Cell: a = 4.999 Å, b = 8.718 Å, c = 9.828 Å, α = 114.48 °, β = 94.90 °, γ = 95.31 °
Li ×2 at 0.5431 0.6752 0.5872; neighbours 6 O at 2.08–2.15 Å
Li ×2 at 0.9052 0.1370 0.3171; neighbours 6 O at 2.10–2.16 Å
Li ×2 at 0.3497 0.9469 0.2243; neighbours 6 O at 2.08–2.19 Å
Li ×2 at 0.2687 0.5895 0.0468; neighbours 6 O at 2.10–2.15 Å
V ×2 at 0.2759 0.0910 0.5517; neighbours 6 O at 1.97–2.03 Å, 2 V at 2.87 Å
V ×2 at 0.5330 0.1846 0.0868; neighbours 6 O at 1.94–2.01 Å, 2 V at 2.81–2.85 Å
V ×1 at 0.0000 0.0000 0.0000; neighbours 6 O at 1.98–2.02 Å, 4 V at 2.85–2.86 Å
V ×2 at 0.1754 0.7238 0.3656; neighbours 6 O at 1.96–2.03 Å, 2 V at 2.80–2.87 Å
V ×2 at 0.6463 0.5473 0.2728; neighbours 6 O at 1.96–2.01 Å, 3 V at 2.80–2.87 Å
V ×2 at 0.9084 0.6399 0.8185; neighbours 6 O at 1.96–2.01 Å, 3 V at 2.81–2.87 Å
O ×2 at 0.7615 0.3364 0.2772; neighbours 3 V at 1.97–2.00 Å, 2 Li at 2.11–2.13 Å
O ×2 at 0.1406 0.2889 0.5331; neighbours 3 V at 1.96–1.98 Å, 2 Li at 2.13–2.14 Å
O ×2 at 0.2237 0.1605 0.1979; neighbours 3 V at 1.98–2.02 Å, 3 Li at 2.10–2.15 Å
O ×2 at 0.5900 0.1132 0.4399; neighbours 3 V at 1.99–2.03 Å, 3 Li at 2.11–2.17 Å
=====

# Exercise
Write out the line before this that has "0.3127; neighbours".

# Solution
V ×2 at 0.8012 0.2500 0.3127; neighbours 6 O at 1.58–2.61 Å